Data.
Crystal structure (computed, ±0.03 eV per atom)

### Cs2LiLuCl6
Space group Fm-3m (No. 225), 40 atoms in the conventional cell
Cell: a = 10.280 Å
Cs ×8 at 0.2500 0.2500 0.7500; neighbours 12 Cl at 3.63 Å
Li ×4 at 0.0000 0.5000 0.0000; neighbours 6 Cl at 2.57 Å
Lu ×4 at 0.0000 0.0000 0.0000; neighbours 6 Cl at 2.57 Å
Cl ×24 at 0.7499 0.5000 0.0000; neighbours 1 Lu at 2.57 Å, 1 Li at 2.57 Å, 4 Cs at 3.63 Å
Volume 271.6 Å³ per formula unit, formation energy -24.84 eV per formula unit

Task.
How many lines above contain "group"?

Answer.
1